Search Result for “mohamed elibiary”

Former FBI Agent Warns Current DC Regime Claims To Be “Going After Violent Extremists,” But They Really Mean Patriots
Former FBI special agent John Guandolo has recently warned that the current, fraudulent and illegitimate regime headed by China Joe Biden claims that they will be targeting “violent extremists,” but the reality is that they are actually going after American patriots. Biden Takes ‘Death to America’ Terrorists Off Terror List …

The List Increases: 1,375 Well Sourced Examples Of Barack Obama’s Lies, Lawbreaking, Corruption, Cronyism, Hypocrisy, Waste, Etc.
Editor’s Note: Our friend, Dan from Squirrel Hill, has updated his list to 1,063 documented examples of Barack Obama’s lying, lawbreaking, corruption, cronyism, etc. He began with 252 examples, then quickly grew to 504 and later to 694. In November 2014, he added more than 200 more examples of the usurper-in-chief’s unlawful acts. By May, that number …

John Brennan: Obama’s Muslim Convert Stooge for Jihad
Brennan’s conversion to Islam only demonstrates that he is not American in his ideology. He is an enemy of the Republic.

Conflict of Interest: Did Robert Mueller Invest In Hedge Funds Tied to George Soros and Russia?
Special investigator Robert Mueller appears not only to have a questionable history for the investigation he is involved in, but also a conflict of interest with regards to investments he made in hedge funds tied to Russia and George Soros. Not only has it been revealed that Robert Mueller delivered …

Flashback: Former Congresswoman Says Muslims Migration is “Planned Invasion” to “Destroy Western Christendom”
Former Congresswoman Michele Bachmann (R-MN) warned in 2016 that the influx of Muslim migrants into the West was nothing more than a “planned invasion” for the “specific purpose of destroying Western Christendom. She also pointed out that none of “this mass migration into Russia or into China” – it is “all …

Texas Governor Signs Anti-Sharia Law
On Wednesday, Texas Governor Greg Abbott signed into law House Bill 45, the “American Laws for American Courts,” which prohibits the state’s courts from using any foreign law in its courts, with specific reference to family courts that involved marriage or parents and children. The bill, which had five sponsors …

Former Obama DHS Official On ISIS Slaughtering Egyptian Christians: ‘What Goes Around, Comes Around’
A former Obama administration official at the Department of Homeland Security said Sunday that when it comes to the Islamic State slaughtering Egyptian Christians, “what goes around, comes around.” In a tweet posted Sunday, Mohamed Elibiary, who formerly served as senior member of the DHS’ Homeland Security Advisory Council, stated, …

Why There is No Such Thing as “Radical” Islam
No one should be surprised by the tragic shooting in Orlando. No one should be surprised that the shooter was an Islamist praised by ISIS. Nor should anyone be surprised of his father’s connection to the Taliban. What Americans should expect is violence, because violence is an integral part of …

Here’s Why There Is No Such Thing As “Radical” Islam
No one should be surprised by the tragic shooting in Orlando. No one should be surprised that the shooter was an Islamist praised by ISIS. Nor should anyone be surprised of his father’s connection to the Taliban. What Americans should expect is violence, because violence is an integral part of …

Designated Terror Group CAIR Founder: Isalm & US are “Twins Linked by Common Values”
According to Founder and Executive Director of CAIR (Council on American Islamic Relations), Nihad Awad, Islam and the U.S. are “twins linked by common values.”

**Request**
Keep only the lines below with "machine-learned".

**Material**
Conformers of Cc1ccnc2cc(Oc3ncn[nH]3)c(C(C)(C)C)cc12 (computed, isolated molecules, atoms numbered as in the SMILES, hydrogens last, from a machine-learned potential, ±0.4 kJ/mol)

conformer,shape,energy above the lowest (kJ/mol)
1,C7-C8-O9-C10 -60°; C8-O9-C10-N11 -16°; C8-C15-C16-C17 -179°,0.00
2,C7-C8-O9-C10 -66°; C8-O9-C10-N11 179°; C8-C15-C16-C17 -61°,2.32
3,C7-C8-O9-C10 -89°; C8-O9-C10-N11 -11°; C8-C15-C16-C17 -97°,10.65

**Reply**
Conformers of Cc1ccnc2cc(Oc3ncn[nH]3)c(C(C)(C)C)cc12 (computed, isolated molecules, atoms numbered as in the SMILES, hydrogens last, from a machine-learned potential, ±0.4 kJ/mol)